# Request
Repeat everything further on word for word.

# Material
/*
# Relaxed crystal structures (calculated, ±5 kJ/mol per atom)

Yb3Ho
Space group P6_3/mmc (No. 194), 8 atoms in the conventional cell
Cell: a = 7.339 Å, c = 5.958 Å
Yb ×6 at 0.3390 0.1695 0.7500
Ho ×2 at 0.6667 0.3333 0.2500
Volume 138.9 Å³ per formula unit, formation energy 31 kJ/mol
Same arrangement of atoms: Ba3Th, Fe3S, Mg3Cr, Cu3In

YbHoZn2
Space group Fm-3m (No. 225), 16 atoms in the conventional cell
Cell: a = 7.102 Å
Yb ×4 at 0.5000 0.0000 0.0000
Ho ×4 at 0.0000 0.5000 0.5000
Zn ×8 at 0.2500 0.7500 0.2500
Volume 89.5 Å³ per formula unit, formation energy -118 kJ/mol
Same arrangement of atoms: EuCdTl2, DyTmIn2, CaPmCd2, SrAcZn2

Ho6Zn23
Space group Fm-3m (No. 225), 116 atoms in the conventional cell
Cell: a = 12.573 Å
Ho ×24 at 0.0000 0.0000 0.2047
Zn ×4 at 0.0000 0.0000 0.5000
Zn ×24 at 0.2500 0.2500 0.5000
Zn ×32 at 0.6221 0.6221 0.3779
Zn ×32 at 0.8288 0.8288 0.1712
Volume 496.9 Å³ per formula unit, formation energy -891 kJ/mol
Same arrangement of atoms: Y6Zn23, Dy6Zn23, Tm6Zn23, Gd6Zn23

# Relaxed crystal structures (±0.05 eV/atom)

### Ho13Zn58
Space group P6_3/mmc (No. 194), 142 atoms in the conventional cell
Cell: a = 14.177 Å, c = 13.793 Å
Ho ×2 at 0.0000 0.0000 0.5000; neighbours 14 Zn at 2.83–3.45 Å, 6 Ho at 4.66 Å
Ho ×6 at 0.5428 0.4572 0.2500; neighbours 17 Zn at 2.97–3.60 Å, 2 Ho at 4.40 Å
Ho ×6 at 0.8721 0.1279 0.2500; neighbours 17 Zn at 2.94–3.79 Å, 6 Ho at 4.40–4.66 Å
Ho ×12 at 0.2062 0.7938 0.4491; neighbours 18 Zn at 2.98–3.77 Å, 1 Ho at 4.57 Å
Zn ×2 at 0.0000 0.0000 0.2500; neighbours 6 Zn at 2.67 Å, 5 Ho at 3.14–3.45 Å
Zn ×2 at 0.3333 0.6667 0.7500; neighbours 6 Zn at 2.71 Å, 3 Ho at 3.04 Å
Zn ×4 at 0.3333 0.6667 0.4042; neighbours 9 Zn at 2.59–2.64 Å, 3 Ho at 3.18 Å
Zn ×6 at 0.5000 0.5000 0.5000; neighbours 8 Zn at 2.51–2.62 Å, 6 Ho at 3.60–3.77 Å
Zn ×6 at 0.2696 0.7304 0.2500; neighbours 10 Zn at 2.54–2.71 Å, 2 Ho at 3.16 Å
Zn ×12 at 0.1998 0.1998 0.5000; neighbours 6 Zn at 2.56–2.83 Å, 5 Ho at 2.83–3.79 Å
Zn ×12 at 0.0855 0.7202 0.2500; neighbours 8 Zn at 2.54–2.95 Å, 4 Ho at 3.13–3.28 Å
Zn ×12 at 0.0955 0.9045 0.3433; neighbours 6 Zn at 2.57–2.85 Å, 4 Ho at 3.09–3.19 Å
Zn ×12 at 0.5626 0.4374 0.8562; neighbours 10 Zn at 2.51–2.98 Å, 3 Ho at 2.97–3.15 Å
Zn ×12 at 0.6014 0.3986 0.4479; neighbours 7 Zn at 2.57–2.86 Å, 3 Ho at 3.05–3.09 Å
Zn ×12 at 0.2360 0.7640 0.8418; neighbours 6 Zn at 2.53–2.71 Å, 4 Ho at 2.94–3.05 Å
Zn ×24 at 0.3645 0.3300 0.3979; neighbours 6 Zn at 2.54–2.98 Å, 4 Ho at 3.03–3.21 Å
Volume 1200.3 Å³ per formula unit, formation energy -0.315 eV/atom

### HoZn3
Space group Pnma (No. 62), 16 atoms in the conventional cell
Cell: a = 6.642 Å, b = 4.349 Å, c = 9.995 Å
Ho ×4 at 0.2783 0.7500 0.6616; neighbours 15 Zn at 2.96–3.90 Å, 4 Ho at 3.76–4.35 Å
Zn ×4 at 0.5379 0.7500 0.1045; neighbours 5 Zn at 2.57–2.78 Å, 5 Ho at 3.08–3.42 Å
Zn ×4 at 0.2816 0.2500 0.4562; neighbours 6 Zn at 2.58–2.78 Å, 5 Ho at 2.97–3.90 Å
Zn ×4 at 0.5809 0.2500 0.6477; neighbours 5 Zn at 2.57–2.76 Å, 5 Ho at 2.96–3.23 Å
Volume 72.2 Å³ per formula unit, formation energy -0.364 eV/atom
*/

# Reply
# Relaxed crystal structures (calculated, ±5 kJ/mol per atom)

Yb3Ho
Space group P6_3/mmc (No. 194), 8 atoms in the conventional cell
Cell: a = 7.339 Å, c = 5.958 Å
Yb ×6 at 0.3390 0.1695 0.7500
Ho ×2 at 0.6667 0.3333 0.2500
Volume 138.9 Å³ per formula unit, formation energy 31 kJ/mol
Same arrangement of atoms: Ba3Th, Fe3S, Mg3Cr, Cu3In

YbHoZn2
Space group Fm-3m (No. 225), 16 atoms in the conventional cell
Cell: a = 7.102 Å
Yb ×4 at 0.5000 0.0000 0.0000
Ho ×4 at 0.0000 0.5000 0.5000
Zn ×8 at 0.2500 0.7500 0.2500
Volume 89.5 Å³ per formula unit, formation energy -118 kJ/mol
Same arrangement of atoms: EuCdTl2, DyTmIn2, CaPmCd2, SrAcZn2

Ho6Zn23
Space group Fm-3m (No. 225), 116 atoms in the conventional cell
Cell: a = 12.573 Å
Ho ×24 at 0.0000 0.0000 0.2047
Zn ×4 at 0.0000 0.0000 0.5000
Zn ×24 at 0.2500 0.2500 0.5000
Zn ×32 at 0.6221 0.6221 0.3779
Zn ×32 at 0.8288 0.8288 0.1712
Volume 496.9 Å³ per formula unit, formation energy -891 kJ/mol
Same arrangement of atoms: Y6Zn23, Dy6Zn23, Tm6Zn23, Gd6Zn23

# Relaxed crystal structures (±0.05 eV/atom)

### Ho13Zn58
Space group P6_3/mmc (No. 194), 142 atoms in the conventional cell
Cell: a = 14.177 Å, c = 13.793 Å
Ho ×2 at 0.0000 0.0000 0.5000; neighbours 14 Zn at 2.83–3.45 Å, 6 Ho at 4.66 Å
Ho ×6 at 0.5428 0.4572 0.2500; neighbours 17 Zn at 2.97–3.60 Å, 2 Ho at 4.40 Å
Ho ×6 at 0.8721 0.1279 0.2500; neighbours 17 Zn at 2.94–3.79 Å, 6 Ho at 4.40–4.66 Å
Ho ×12 at 0.2062 0.7938 0.4491; neighbours 18 Zn at 2.98–3.77 Å, 1 Ho at 4.57 Å
Zn ×2 at 0.0000 0.0000 0.2500; neighbours 6 Zn at 2.67 Å, 5 Ho at 3.14–3.45 Å
Zn ×2 at 0.3333 0.6667 0.7500; neighbours 6 Zn at 2.71 Å, 3 Ho at 3.04 Å
Zn ×4 at 0.3333 0.6667 0.4042; neighbours 9 Zn at 2.59–2.64 Å, 3 Ho at 3.18 Å
Zn ×6 at 0.5000 0.5000 0.5000; neighbours 8 Zn at 2.51–2.62 Å, 6 Ho at 3.60–3.77 Å
Zn ×6 at 0.2696 0.7304 0.2500; neighbours 10 Zn at 2.54–2.71 Å, 2 Ho at 3.16 Å
Zn ×12 at 0.1998 0.1998 0.5000; neighbours 6 Zn at 2.56–2.83 Å, 5 Ho at 2.83–3.79 Å
Zn ×12 at 0.0855 0.7202 0.2500; neighbours 8 Zn at 2.54–2.95 Å, 4 Ho at 3.13–3.28 Å
Zn ×12 at 0.0955 0.9045 0.3433; neighbours 6 Zn at 2.57–2.85 Å, 4 Ho at 3.09–3.19 Å
Zn ×12 at 0.5626 0.4374 0.8562; neighbours 10 Zn at 2.51–2.98 Å, 3 Ho at 2.97–3.15 Å
Zn ×12 at 0.6014 0.3986 0.4479; neighbours 7 Zn at 2.57–2.86 Å, 3 Ho at 3.05–3.09 Å
Zn ×12 at 0.2360 0.7640 0.8418; neighbours 6 Zn at 2.53–2.71 Å, 4 Ho at 2.94–3.05 Å
Zn ×24 at 0.3645 0.3300 0.3979; neighbours 6 Zn at 2.54–2.98 Å, 4 Ho at 3.03–3.21 Å
Volume 1200.3 Å³ per formula unit, formation energy -0.315 eV/atom

### HoZn3
Space group Pnma (No. 62), 16 atoms in the conventional cell
Cell: a = 6.642 Å, b = 4.349 Å, c = 9.995 Å
Ho ×4 at 0.2783 0.7500 0.6616; neighbours 15 Zn at 2.96–3.90 Å, 4 Ho at 3.76–4.35 Å
Zn ×4 at 0.5379 0.7500 0.1045; neighbours 5 Zn at 2.57–2.78 Å, 5 Ho at 3.08–3.42 Å
Zn ×4 at 0.2816 0.2500 0.4562; neighbours 6 Zn at 2.58–2.78 Å, 5 Ho at 2.97–3.90 Å
Zn ×4 at 0.5809 0.2500 0.6477; neighbours 5 Zn at 2.57–2.76 Å, 5 Ho at 2.96–3.23 Å
Volume 72.2 Å³ per formula unit, formation energy -0.364 eV/atom